Can higher interest rates fuel higher inflation?
For its seventh consecutive meeting the Monetary Policy Committee (MPC) of the Bank of Jamaica (BOJ) has decided to increase the policy rate by a further 50 basis points; the policy rate now stands at 5.5 per cent.
This so-called fine-tuning is unsettling and undermines the BOJ’s otherwise stellar efforts to build credibility with the private sector, whose decision-making processes are placed under greater strain.
How high will the BOJ increase the policy rate? Can higher interest rates fuel higher inflation? Has the BOJ shifted emphasis to exchange rate stability?
The neutral policy rate — let us call it the Goldilocks rate — is the policy rate which is neither restrictive (reduces demand to reduce inflation) or accommodative (increases demand).
The BOJ has taken an accommodative stance from the inception of its inflation targeting regime in July 2017 until it started increasing its policy rate in September 2021.
The results of BOJ research conducted by Alexander Lee and Carey-Anne Williams in 2019 suggest that Jamaica’s neutral policy interest rate ranges between -2.6 and 2.6 per cent in real terms; adding 5 per cent to these real rates, in keeping with the midpoint of the BOJ’s inflation target, we get a nominal interest rate range of 2.4 to 7.6 per cent. The BOJ has been increasing its policy rate incrementally within this nominal range since December 2021. On the other hand, the International Monetary Fund (IMF), in its 2021 Article IV Consultation Report for Jamaica, uses a neutral rate of 4 per cent. With its recent rate hike the BOJ has gone past both the IMF’s suggested neutral rate and the midpoint (5 per cent) of the BOJ’s nominal range.
So based on the neutral rate for Jamaica used by the IMF, the BOJ is now firmly in restrictive policy mode, while the BOJ’s numbers suggest that it has about 200 basis points more to go before its policy rate becomes restrictive. To be clear, I am not suggesting that the IMF disagrees with the policy of the BOJ.
Increases in the policy rate are meant to lower demand and, by extension, economic growth. The idea is that by reducing the demand for loans and, by extension, the demand for goods and services, the inflation rate will fall within the acceptable range. Of course, the current inflationary pressures facing Jamaica are primarily driven from the supply side (cost-push inflation), which brings into question the repeated actions of the BOJ.
To be clear, and consistent with my previous comments on this issue, I understand that the BOJ is concerned with second-round price increases and so rate increases were justifiable. However, to increase rates at every meeting does not seem prudent as it takes months for the rate increase to affect the real economy; banks and firms are faced with greater uncertainty; and higher rates can lead to further increases in the rate of inflation through the cost channel.
Yes, higher interest rates can fuel higher inflation rates.
Economic research provides evidence of higher interest rates causing higher inflation rates through the cost channel. Caribbean researchers, Greenidge and DaCosta, in their study of Barbados, Guyana, Jamaica, and Trinidad and Tobago note that, “…[T]he authorities may first see a rise in inflation rates following an increase in interest rate. Without fully understanding the overall time path of the inflation rate towards its new equilibrium, policymakers may not see, in the short run, a reduction in the inflation rate following a policy action of increasing interest rates and may be tempted to push up interest rates even further, with unwelcoming effects.”
The idea is simple. For example, when interest rates go up, the cost of borrowing goes up, increasing the costs of those firms which need to borrow to ensure that they have enough working capital to keep their businesses going, especially during these trying times.
In an environment of high inflation, such firms might be inclined to increase the cost of their goods not only to cater for the increased costs of inputs, caused primarily by factors external to Jamaica, but also to cover the higher interest rates they must pay to the banks. Firms do not want to annoy their customers by increasing prices often unless of course there is some serious shortage. In periods such as we are currently experiencing, firms will find it easier to justify passing on increases to the consumer with the claim that “everything” is going up. Further, firms have been known to overcompensate. Years ago, a popular businessman made clear at a public forum that if the expectation is that the dollar will depreciate by say 3 per cent then his firm would make price adjustments based on a figure that is greater than 3 per cent.
So why does the BOJ keep increasing its policy rate? In his monetary policy briefings, Governor Richard Byles walks a tight rope between focusing on the inflation rate target and the exchange rate. He has consistently expressed that the BOJ is watching the exchange rate, even as it is legally obligated to target the inflation rate.
Concern has been raised about ensuring that domestic interest rates are sufficiently high to offset demand for US financial assets which will become more attractive as the US Federal Reserve Bank aggressively increases its policy rate. Increased purchases of US financial assets by Jamaicans create an increase in the demand for US dollars which, if left unchecked, could cause the Jamaican dollar to depreciate. Does this imply, therefore, that the BOJ is effectively now defending the Jamaican dollar with the view that doing so prevents further inflationary pressures?
The dollar has been relatively stable in recent months. Some will argue that the BOJ can achieve exchange rate stability without increasing the policy interest rate as it has enough foreign currency reserves to defend the dollar.
Unrelated to the text above, simulation data:
<<<
Isomers, computed (gas phase, 298.15 K):

C10H8N4O2 (±3 kJ/mol)

isomer: enthalpy above the lowest of these (kJ/mol)
- Nc1cc(C(=O)Oc2cnccn2)ccn1: 0
- C=Cc1ncc(NC(=O)c2ccoc2)nn1: 182
- c1ccc2c(OCc3nnon3)[nH]cc2c1: 336

C7H15BO3 (±2 kJ/mol)

- CC(C)(C)C[C@H](C=O)B(O)O: 0
- OC[C@@H]1CC[C@@H](B(O)O)CC1: 0
- CC(C)[C@H](CC=O)CB(O)O: 16
- CC(C)(C)/C=C(\O)CB(O)O: 24
- OCC[C@H]1CC[C@@H](B(O)O)C1: 26
- CO[C@@H]1CC[C@H](B(O)O)CC1: 35
- COC[C@H]1CC[C@@H](B(O)O)C1: 45
- CC(C)(C)/C=C/OCB(O)O: 87

C12H22N2O3S (±1.2 kJ/mol)

- CC[C@H](C)[C@]1(OC)N[C@@H]2S[C@]2(C(C)=O)[C@H](N)CO1: 0
- CC[C@H](C)[C@]1(OC)N[C@H]2S[C@]2(C(C)=O)[C@@H](N)CO1: 57
- CC[C@H](C)[C@]1(OC)N[C@@H]2S[C@@]2(C(C)=O)[C@H](N)CO1: 64


Reaction enthalpies from bond strengths (computed, isolated molecules, 298.15 K, bond dissociation enthalpies in kJ/mol, ±1.9 kJ/mol)

COC(C)(Br)OC + C -> COC + COC(C)Br; broken O-C in COC(C)(Br)OC 374.8, C-H in C 438.0; formed O-C in COC 349.5, C-H in COC(C)Br 401.5; ΔH 812.8 - 751.0 = 61.8 kJ/mol

C=CCC=CCO + Cl -> OCCl + C=CCC=C; broken C-C in C=CCC=CCO 409.8, Cl-H in Cl 431.1; formed C-Cl in OCCl 348.1, C-H in C=CCC=C 465.2; ΔH 840.9 - 813.3 = 27.6 kJ/mol


## Enthalpies of isomers (computed, gas phase, 298.15 K)

### C7H9NO5 (±0.2 kcal/mol)

isomer: ΔH relative to the lowest isomer listed (kcal/mol)
CC(=O)O[C@H]1C[C@H](C(N)=O)OC1=O: 0.4
CC(=O)O[C@H]1C[C@@H](C(N)=O)OC1=O: 0.0

### C13H16N6O5 (±0.3 kcal/mol)

CCC(=O)c1n[nH]c(C(=O)[C@H]2COCC[C@@H]2COc2nnon2)n1: 0.7
CCC(=O)c1n[nH]c(C(=O)[C@H]2COCC[C@H]2COc2nnon2)n1: 0.0

### C8H10O3 (±0.5 kcal/mol)

CC#CC(=O)CC(=O)COC: 34.8
C=CCC(=O)CC(=O)[C@H]1CO1: 26.1
C=C(C)C(=O)CC(=O)[C@H]1CO1: 21.1
CC(=O)C(=O)CC(=O)C1CC1: 1.4
C=C(C)C(=O)CCC(=O)C=O: 0.0

### C5H5F3O3 (±0.5 kcal/mol)

FC(F)(F)O[C@H]1C=CCOO1: 90.0
O=C[C@H](O)/C=C\OC(F)(F)F: 38.7
O=C(/C=C/CO)OC(F)(F)F: 22.8
O=C1C[C@H](OC(F)(F)F)CO1: 9.0
O=C(O)CCC(=O)C(F)(F)F: 4.9
O=C1O[C@H](O)C[C@H]1C(F)(F)F: 1.9
CC(=O)OC(=O)CC(F)(F)F: 0.8
O=C(O)CC(=O)CC(F)(F)F: 0.0
>>>
To its credit, the BOJ has been intervening from time to time and is quite content to continue building up its reserves of foreign currency. As of May 2022, Jamaica’s net international reserves is approximately US$ 3.7 billion and is equivalent to seven months of imports of goods and services and almost 12 months of imports of goods only. It is recommended that countries hold reserves to cover at least three months of imports. Having a healthy reserve of foreign currency reduces the probability of seeking IMF assistance as Sri Lanka has had to do recently.
In the past, Jamaica has struggled with high inflation (see diagram), but we must recognise that those excessive rates were largely the result of poor macroeconomic policy and the concomitant macroeconomic instability. In those days there was no independent central bank. Today, a minister of Government cannot instruct the governor of the BOJ to take a particular course of action. With better domestic macroeconomic management external factors will play a greater role in driving domestic inflation, reducing the need for the BOJ to frequently change policy rates while focusing on exchange rate stability. Of course, this view runs counter to the BOJ’s inflation targeting regime.
The BOJ is adamant that its efforts will not push the economy into a recession, but surely the pace of growth will be slowed, increasing the chance of a recession.
The BOJ’s next policy rate decision is scheduled for August 18, 2022.

Dr Samuel Braithwaite is a lecturer in the Department of Economics at The University of the West Indies, Mona. Send comments to the Jamaica Observer or